Exercise.
Which lines further down have "P6_3" in them? List them unchanged.

Given.
'''
# Y2CdAl polymorphs (calculated, ±0.6 kcal/mol)

a) Fm-3m, 97.4 Å³ per formula unit, relative energy 0.0 kcal/mol; a = 7.304 Å
   Y (0.250, 0.250, 0.750): 4 Cd at 3.16 Å, 4 Al at 3.16 Å, 6 Y at 3.65 Å
   Al (0.000, 0.000, 0.000): 8 Y at 3.16 Å
   Cd (0.000, 0.000, 0.500): 8 Y at 3.16 Å

b) Amm2, 101.1 Å³ per formula unit, relative energy 4.6 kcal/mol; a = 4.594 Å, b = 3.770 Å, c = 11.674 Å
   Y (0.000, 0.000, 0.780): 4 Cd at 3.13 Å, 3 Al at 3.17–3.26 Å, 10 Y at 3.72–4.59 Å
   Y (0.500, 0.000, 0.471): 4 Al at 3.12 Å, 3 Cd at 3.22 Å, 10 Y at 3.72–4.59 Å
   Al (0.000, 0.500, 0.552): 2 Cd at 2.85 Å, 7 Y at 3.12–3.26 Å
   Cd (0.500, 0.500, 0.696): 2 Al at 2.85 Å, 7 Y at 3.13–3.23 Å

* * *

# Y2CdHg polymorphs

a) P4/mmm, 100.0 Å³ per formula unit, energy above the lowest 0.0 kcal/mol
   Y: 4 Cd at 3.19 Å, 4 Hg at 3.19 Å, 6 Y at 3.68–3.70 Å
   Cd: 8 Y at 3.19 Å
   Hg: 8 Y at 3.19 Å
b) Fm-3m, 99.9 Å³ per formula unit, energy above the lowest 0.4 kcal/mol
   Y: 4 Hg at 3.19 Å, 4 Cd at 3.19 Å, 6 Y at 3.68 Å
   Cd: 8 Y at 3.19 Å
   Hg: 8 Y at 3.19 Å

* * *

## Crystal structures (computed, machine-learned potential, ±0.03 eV per atom)

Rb2NaErCl6
Space group Fm-3m (No. 225), 40 atoms in the conventional cell
Cell: a = 10.508 Å
Rb ×8 at 0.2500 0.2500 0.7500
Na ×4 at 0.5000 0.5000 0.5000
Er ×4 at 0.0000 0.5000 0.5000
Cl ×24 at 0.2460 0.5000 0.5000
Volume 290.1 Å³ per formula unit, formation energy -24.40 eV per formula unit

---

ErCl3O12
Space group P6_3/m (No. 176), 32 atoms in the conventional cell
Cell: a = 9.084 Å, c = 5.594 Å
Er ×2 at 0.6667 0.3333 0.2500
Cl ×6 at 0.6134 0.9057 0.2500
O ×6 at 0.7905 0.9827 0.2500
O ×12 at 0.2541 0.4569 0.0421
O ×6 at 0.4455 0.9734 0.7500
Volume 199.9 Å³ per formula unit, formation energy -9.65 eV per formula unit
'''

Solution.
Space group P6_3/m (No. 176), 32 atoms in the conventional cell